Given:
=====
## Crystal structure (computed, from a machine-learned potential, ±0.03 eV/atom)

### MgCuNdW2O8
Space group P1 (No. 1), 13 atoms in the conventional cell
Cell: a = 5.307 Å, b = 5.838 Å, c = 6.131 Å, α = 108.56 °, β = 90.67 °, γ = 116.36 °
Nd ×1 at 0.4881 0.0903 0.6670; neighbours 6 O at 2.28–2.48 Å
Mg ×1 at 0.9359 0.0175 0.9738; neighbours 6 O at 2.07–2.25 Å
Cu ×1 at 0.1422 0.3415 0.5145; neighbours 3 O at 1.89–2.14 Å
W ×1 at 0.7103 0.5764 0.3348; neighbours 6 O at 1.81–2.17 Å
W ×1 at 0.2187 0.6134 0.0473; neighbours 6 O at 1.81–2.14 Å
O ×1 at 0.6889 0.8093 0.6336; neighbours 1 W at 1.94 Å, 1 Mg at 2.11 Å, 1 Nd at 2.28 Å
O ×1 at 0.7458 0.3429 0.4525; neighbours 1 W at 1.81 Å, 1 Cu at 2.14 Å, 1 Nd at 2.29 Å
O ×1 at 0.6484 0.7770 0.1369; neighbours 2 W at 2.03–2.05 Å, 1 Mg at 2.08 Å
O ×1 at 0.8111 0.3492 0.0251; neighbours 2 W at 1.99–2.17 Å, 1 Mg at 2.25 Å, 1 Nd at 2.35 Å
O ×1 at 0.2050 0.8427 0.9132; neighbours 1 W at 1.81 Å, 1 Mg at 2.07 Å, 1 Nd at 2.48 Å
O ×1 at 0.2088 0.2990 0.7998; neighbours 1 Cu at 1.89 Å, 1 W at 1.95 Å, 1 Mg at 2.23 Å, 1 Nd at 2.31 Å
O ×1 at 0.1237 0.8032 0.3464; neighbours 2 W at 1.98–2.02 Å, 1 Nd at 2.31 Å
O ×1 at 0.2757 0.3842 0.2363; neighbours 1 Cu at 1.90 Å, 2 W at 2.05–2.14 Å, 1 Mg at 2.18 Å
Volume 158.7 Å³ per formula unit, formation energy -2.335 eV/atom

* * *

## Crystal structures (±1.2 kcal/mol per atom)

Li4Co2MnO7
Space group Cm (No. 8), 56 atoms in the conventional cell
Cell: a = 28.897 Å, b = 2.819 Å, c = 5.754 Å, β = 96.59 °
Li ×2 at 0.0714 0.5000 0.7921; neighbours 6 O at 1.97–2.18 Å
Li ×2 at 0.2204 0.5000 0.3474; neighbours 6 O at 2.01–2.40 Å
Li ×2 at 0.3542 0.5000 0.9396; neighbours 6 O at 1.99–2.20 Å
Li ×2 at 0.1455 0.0000 0.0710; neighbours 6 O at 1.93–2.14 Å
Li ×2 at 0.2909 0.0000 0.6435; neighbours 6 O at 1.99–2.45 Å
Li ×2 at 0.4238 0.0000 0.2083; neighbours 6 O at 1.90–2.29 Å
Li ×2 at 0.4976 0.5000 0.4977; neighbours 6 O at 2.08–2.17 Å
Li ×2 at 0.2886 0.0000 0.1502; neighbours 6 O at 1.99–2.18 Å
Mn ×2 at 0.4985 0.5000 0.9988; neighbours 6 O at 1.94–2.12 Å, 2 Mn at 2.82 Å
Mn ×2 at 0.1421 0.0000 0.5734; neighbours 6 O at 1.82–1.99 Å, 2 Mn at 2.82 Å
Co ×2 at 0.4264 0.0000 0.7121; neighbours 6 O at 1.87–1.99 Å
Co ×2 at 0.0714 0.5000 0.2843; neighbours 6 O at 1.90–1.95 Å
Co ×2 at 0.2243 0.5000 0.8757; neighbours 6 O at 1.75–2.45 Å
Co ×2 at 0.3561 0.5000 0.4244; neighbours 6 O at 1.79–1.99 Å
O ×2 at 0.4956 0.0000 0.7660; neighbours 2 Mn at 1.94 Å, 1 Co at 1.99 Å, 3 Li at 2.10–2.18 Å
O ×2 at 0.1374 0.5000 0.3430; neighbours 1 Co at 1.90 Å, 2 Mn at 1.93 Å, 3 Li at 2.14–2.40 Å
O ×2 at 0.2851 0.5000 0.8834; neighbours 1 Co at 1.75 Å, 5 Li at 1.99–2.08 Å
O ×2 at 0.0723 0.0000 0.0600; neighbours 2 Co at 1.91 Å, 3 Li at 2.09–2.11 Å, 1 Mn at 2.12 Å
O ×2 at 0.2055 0.0000 0.6104; neighbours 1 Mn at 1.82 Å, 2 Co at 2.10 Å, 3 Li at 2.15–2.45 Å
O ×2 at 0.3579 0.0000 0.2081; neighbours 2 Co at 1.89 Å, 4 Li at 1.90–2.08 Å
O ×2 at 0.4253 0.5000 0.4852; neighbours 3 Co at 1.92–1.99 Å, 3 Li at 2.08–2.12 Å
O ×2 at 0.1394 0.5000 0.7896; neighbours 2 Mn at 1.89 Å, 3 Li at 1.97–2.14 Å, 1 Co at 2.45 Å
O ×2 at 0.2938 0.5000 0.3999; neighbours 1 Co at 1.79 Å, 5 Li at 2.00–2.11 Å
O ×2 at 0.4260 0.5000 0.9391; neighbours 2 Co at 1.92 Å, 3 Li at 2.08–2.10 Å, 1 Mn at 2.09 Å
O ×2 at 0.2127 0.0000 0.0978; neighbours 4 Li at 1.93–2.18 Å, 2 Co at 1.96 Å
O ×2 at 0.3614 0.0000 0.6530; neighbours 3 Co at 1.87–1.92 Å, 3 Li at 2.03–2.20 Å
=====

Exercise:
How many lines further up contain "atom"?

Solution:
5